No Way Home

Summary: Trunks returns to the future to discover that he has returned to a world that has differed greatly from his own. Lost no answers and unable to find a way home to his future he must make sense of this strange new world.

Disclaimer: Don't own Dbz and it's characters. Just making a bit of reading.


I know it's been a number of years since I updated and I make no promises that this will be updated to completion, as I have other things to do in my life but I'm posting this as I knew there is always a positive in writing.

I thank you all for reading and I will try to keep working on this, in the mean time I have got some other ideas that I've written and may post at sometime or another.

The first couple of chapters have had minor alterations made but nothing that affects the story in any way, merely a couple of fixes in the ridiculous amount of times I said your instead of you're.

Trunks hovered in the sky, reaching out with his senses, trying to find any trace of Cell. Though fairly certain no part of Cell could have survived the blast, Trunks had to be cautious. Cell had proven himself to be a very cunning and a quick-witted adversary, or at least the one in the past had. This meant Trunks couldn't take his victory for granted. While he couldn't sense anything, Cell could've been masking his power level.

However, after a few minutes had passed Trunks decided that he must have succeeded. Cell would surely have attacked the android by now if he had survived. He wasn't known for letting something get away once it was within reach.

Descending towards the ground Trunks looked around.

The Android had gotten to her feet and was staring at him. She had apparently been in too much shock to have a rational reaction. Trunks shook his head unable to believe her stupidity. At least she was saving him the trouble of tracking her down.

Trunks took several steps towards her; studying her reaction. Judging by her expression she had no idea what to do or where to look.

He stared at her and she at him. 18 recoiled slightly at the hard look on Trunks' face, bringing grim satisfaction to him. Now it was her scared of him rather than the other way around.

Trunks had never enjoyed his time with the Androids, but 18 had been ten times worse than her brother. 17 loved to destroy things and would taunt Trunks' weakness. Trunks being nothing more than his punching bag, that once used he'd go find something else to play with. In contrast 18 loved to humiliate him. She took special pleasure in torturing him, emotionally as well as physically. 18 always knew just how far she could push things and how to drag out her torture for as long as possible.

18 would attempt to make him beg to be spared each and every time, Trunks never would but she would put him through as many different pains she could think of while trying to break him. He knew she didn't really want him to beg, if he begged he would die, she loved to play the game though, sadistic as she was.

Sometimes 18 would use surviving humans from the cities the Androids had been attacking in their private game of cat and mouse. Saying he was the one only who could save the poor man, woman or child she had in her power. These would be the times she'd want him to beg.

However, they both knew he couldn't save them, she would kill the person no matter how well he begged. It clearly amused her to watch him try. He knew this yet he'd always try, he could never refuse if there was even the slightest chance she'd let that person go.

She seemed to find his strength of will fascinating, or saw some entertaining value in it at least. 18 never seemed to tire of her game. 18 was always on the lookout for her favourite plaything, expressing delight whenever he was found and Trunks had heard her curse his absence when blowing things up became 'boring'.

Of course, her torture meant Trunks hated 18 far more than 17. He may have killed many more innocent people, but she had enjoyed stripping him of all his pride and set about destroying all his hopes of defeating the evil pair.

Without the hope of the time machine her victory would have been complete and total.

Trunks had soon learnt to not attempt to fight the Androids and do his best to avoid them. As hard as it had been to ignore the Android attacks, Trunks knew that if he died the planet's suffering would be indefinite. If he could survive and use the time machine and learn their weaknesses it would all be worth it.

But no matter how hard he tried to remain anonymous, the Androids would always come looking for him...

'Is he gone?' A small voice asked breaking Trunks' reverie.

'Of course, you did see him blow up right?' Trunks pointed out gruffly. Trying not to lose himself in anger at the sound of her voice. He needed to at least try understand where he was.

Trunks turned his face away, now that she had spoken the spell had been broken. Trunks could no longer look at her. She was a reminder of the world he had to get back to.

Despite his unwillingness to even look at one of the monsters that had killed all those he had known and ever cared for, there was something in her tone that kept him from just blowing her up out of hand.

Her voice was less cold than the 18 he had known, more human. In truth that could just be as a result of having to run away from Cell, some sort of survival instinct programmed into her. And now that Cell was gone, she was probably going to become the killer Trunks knew her to be.

'Are you Trunks?' She asked quickly. Trunks flicked a quick glance in her direction. It looked like she had asked before she lost her nerve.

Raising his eyes to 18's he saw she was still staring wide eyed at Trunks. A look beyond disbelief was etched in her expression.

'What's it to you Android?' Trunks scowled, he didn't really want to get into conversations with this monster.

'Well I was thinking of thanking whoever it was for saving me! And I thought it'd be rude not to at least try figuring out who you were! but if you're going to keep calling me Android you can shove my gratitude up your backside.' Snapped 18 in the aggressive tones she'd always taken when she'd been insulted.

Trunks balked at her, what was with her? He'd never known 18 to get so offended over being called an Android. Even the one in the past hadn't given a damn.

'Well who are you? Your clearly not Trunks.' She demanded when he remained silent.

'Who do you think I am?' He responded with a hint of irritation. It was childish and immature to say it, just so he could deny her an answer for a few moments longer, but Trunks didn't care. He hated her too much to be mature about this.

'I don't know!' She shouted in exasperation. Clearly she was getting sick of talking to an unhelpful arse. 'All I know is you look like Trunks, but your older than he would be and he's been dead for four years so you can't be him, can you?' There was a mixture of accusation and confusion in her words now.

Trunks didn't really know what he could say, he didn't know how but he was not in the future he should have returned too. Whether the future had changed by his actions or he had been somehow buffeted into another timeline he couldn't say.

The fact he didn't know scared Trunks, particularly as he thought of his mother and how she should be here to tell him what to do and figure out where he was.

Wherever he was though, this 18, while incredibly similar to the 18 he knew, was vastly different. While physically identical to the 18 of his world, her eyes were very different, despite being the same unnaturally round eyes, they were far less cold and detached. She was even less cold than the 18 of the alternate timeline and that 18 had been positively cuddly compared to the 18 he had grown up hating. Though she was in a state of heightened emotion, so maybe Trunks was reading too much into this android.

He decided to Ignore her previous question, how was he supposed to tell her he was Trunks and yet he wasn't the one that died?

'Cell said he had been chasing you for seventeen years... how is that possible? He shouldn't have been completed for about another 4 years?' He needed information and she was the only chance he had at any answers.

18 considered him, maybe deciding whether or not he was trying to be funny. 'He came back in a time machine, but as you don't seem to know that I take it you're not Trunks then? Why do you look like him then?'

A time machine? Trunks pondered the implications, so he was in a world similar to the one he had just left then, wasn't he? If Cell had went through time without his warning that would explain the near devastation the world was in if Cell had had free reign for nearly 17 years.

But no. That couldn't be right, if he hadn't have built a time machine to return to the past in there would be no time machine for Cell and thus he couldn't have stolen one.

'This time travel business is getting way outta hand' Trunks thought desperately.

18 continued to look at him expectantly, all the while Trunks couldn't think of any coherent reasoning as to what had transpired in the world he had arrived in.

After a long pause Trunks looked at her, asking the question that had been bugging him the most since shortly after arriving on the scene. 'Why are you calling me by my name?

18's eyes had widened to the size of hub-caps and a gasp had escaped through her suddenly open mouth before Trunks realized his mistake. 'But your dead! I buried your body!'

'I'm surprised you thought I was worthy of a grave.' Trunks grumbled without thinking. Though he suspected that this 18 was very different to the one he knew, but when he saw her face he just couldn't help the snide remarks and hate he threw towards her. He supposed it was a learned behaviour, like Pavlov's dogs.

18's mouth opened and closed, the hurt expression returning, the same one as when he'd first called her an Android on his arrival. 'You can't be Trunks! He was a kind kid! You're just an arrogant prick!' She accused him, her eyes wobbling in their sockets with the intensity of her stare.

Trunks was stunned, how in any world could she ever get hurt at something he was saying. He knew he had upset the 18 in his world countless times but that had always resulted in her lashing out at him, whenever he called her a witch or 'gave her lip' as she had put it. For some reason though his insults were hurting this version of 18 emotionally.

Trunks knew things would be different in this world, from the moment he'd seen the Capsule Corp building was a derelict ruin but this was something he never expected, a version of Android 18 that seemed to truly care what he thought of her.

'I am Trunks,' He began carefully. 'I'm just not the Trunks you knew. Just as you're not the 18 I knew.' Trunks attempting to explain the situation, but he was unsure how best to put it. He knew he had to be a bit more careful with his tongue. He couldn't afford to lose this chance to find out about this world.

'What does that mean? How can you be Trunks? He's dead!' 18 said with a determined finality. Obviously she hadn't understood what he'd been trying to say. He couldn't blame her for that though, Trunks himself only had a little more understanding of what was going on than her.

'The best and only way I can really explain this, is that I'm from a parallel universe. And this world differs greatly to the one I'm from.' He informed her. Trunks felt that it was enough for her to understand that he was Trunks but not the same one she had known. He didn't want her to try and be friends with him. He felt he was a little disturbed at how close the two had obviously been, they had somehow formed a friendship of some kind and Trunks wanted no part of any friendship with her.

Trunks just couldn't understand it. How could any version of himself have been friends with Android 18? She was a vicious and horribly efficient, traits both 18s Trunks had met shared.

Then Trunks remembered the fact that she had been on the run from Cell for seventeen years, perhaps this version of Trunks had been protecting 18, a logical assumption to make. Clearly the androids in this world had been activated and some time travel had meant Cell had come across to this world as well as the past he had been too.

Trunks really should ask the Android for more details surrounding what had happened in this world but Trunks' brain had been overloaded in the short twenty minutes he had been here.

Though he knew he'd regret it, he had to get away from the android, she was too infuriating, not for anything she was doing, but she was a duplicate for the greatest tormentor he had ever known. Besides Trunks had enough to piece together what had happened in this world so he could get away with avoiding the unpleasant android in front of him.

Seeing questions were about to bubble to her lips, Trunks knew he was in no mood for what would be her inevitable inquisition.

'I'm sorry but I don't feel like explaining anymore.' Trunks told her curtly. It had taken a great deal of effort not to add 'and certainly not to you'. Now that he was certain Cell was gone, there was no reason to stay and have this awkward conversation with one of the machines that had turned his life into a living hell.

Well there was a reason, he might have been able to gather the information to find out what had happened to all the fighters and his mother, but Trunks was being immature and irrational. Unable to even ask for this small help from an android, his mother would've had a field day at tearing him apart for his own selfish lack of forethought.

Turning and without glancing at 18 he began to walk away.

'Wait! Where are you going?'18 shouted. She sounded lost, confused and desperate for answers.

'That's a good question.' Trunks mumbled to himself, and knowing he would regret his rashness, Trunks flew into the night sky.

It's been so long that I don't even exactly know why I was keeping 18's power level a secret, I'm sure it was a brilliant reason but alas I no longer remember, I know what the overall premise was and plan to write out what I planned, having lost my original notes this may take some time but I'm currently writing the next few chapters (Chapter three had long since been written) I apologize for any offence caused by my long absence and hope you can forgive me.

One line further down contains "C-H: FC(F)(F)O[C]=CS". Quote it in full.

____________
Calculated bond strengths of FC(F)(F)OC=CS (gas phase, 298.15 K, ±0.5 kcal/mol)

bond: radicals formed; bond dissociation enthalpy (kcal/mol)
C-F: [F] + F[C](F)OC=CS; 127.8
C-O: F[C](F)F + [O]C=CS; 69.1
C-O: [O]C(F)(F)F + [CH]=CS; 109.7
C-S: [CH]=COC(F)(F)F + [SH]; 90.0
C-H: FC(F)(F)O[C]=CS + [H]; 112.9
C-H: FC(F)(F)OC=[C]S + [H]; 107.7
S-H: FC(F)(F)OC=C[S] + [H]; 79.8
____________

C-H: FC(F)(F)O[C]=CS + [H]; 112.9